About User Generated Content


User Generated Content (also known as UGC) in Sprinklr allows you to curate and re-purpose content from your fans that can be republished by your brand.

UGC is comprised of messages and media content sourced from your audience. Users on your team can suggest content to UGC, creating a new UGC asset for which you can request approval to use from the content's author. In this article, you will be learning about navigating to User Generated Content (UGC), its Overview , and its various features.


Channels supported by User Generated Content:

  • Facebook

  • Twitter

  • Instagram (make sure you use Listening as a source)

Note: Enablement of this capability requires additional setup. Get in touch with your Success Manager for details.

Note: Sprinklr's UGC Process is fully GDPR Compliant.

To Navigate to User Generated Content

Click the New Tab icon Space Add New Tab Icon. Under the Sprinklr Marketing tab, click User Generated Content within Produce.

UGC Overview

Below, we will review the options you will find when you navigate to UGC.



(simulation data from elsewhere)
# Relaxed crystal structures (calculated, from a machine-learned potential, ±1.2 kcal/mol per atom)

### Li2Co3Fe3O12
Space group P-1 (No. 2), 20 atoms in the conventional cell
Cell: a = 5.559 Å, b = 5.778 Å, c = 6.550 Å, α = 73.30 °, β = 76.01 °, γ = 86.93 °
Li ×2; neighbours 6 O at 2.03–2.44 Å
Fe ×2; neighbours 6 O at 1.86–1.92 Å
Fe ×1; neighbours 6 O at 1.85–1.90 Å
Co ×2; neighbours 6 O at 1.88–1.90 Å
Co ×1; neighbours 6 O at 1.88 Å
O ×2; neighbours 1 Fe at 1.85 Å, 2 Co at 1.88 Å
O ×2; neighbours 1 Co at 1.89 Å, 2 Fe at 1.89–1.91 Å, 1 Li at 2.03 Å
O ×2; neighbours 1 Fe at 1.86 Å, 2 Co at 1.89 Å, 1 Li at 2.09 Å
O ×2; neighbours 1 Fe at 1.87 Å, 2 Co at 1.88 Å, 1 Li at 2.07 Å
O ×2; neighbours 1 Co at 1.89 Å, 2 Fe at 1.89 Å, 1 Li at 2.03 Å
O ×2; neighbours 1 Co at 1.88 Å, 2 Fe at 1.90–1.92 Å, 2 Li at 2.33–2.44 Å
Volume 195.5 Å³ per formula unit, formation energy -640 kcal/mol

---

### Nd2Fe14B
Space group P2_1/c (No. 14), 68 atoms in the conventional cell
Cell: a = 8.194 Å, b = 9.038 Å, c = 14.713 Å, β = 121.71 °
Nd ×4; neighbours 16 Fe at 2.82–3.35 Å, 1 B at 2.91 Å, 3 Nd at 3.43–4.79 Å
Nd ×4; neighbours 18 Fe at 2.46–4.25 Å, 1 B at 2.95 Å, 3 Nd at 3.43–4.79 Å
Fe ×4; neighbours 11 Fe at 2.37–3.29 Å, 2 Nd at 2.90–3.20 Å
Fe ×4; neighbours 12 Fe at 2.41–3.21 Å, 2 Nd at 3.32–3.35 Å
Fe ×4; neighbours 11 Fe at 2.45–2.94 Å, 2 Nd at 2.96–3.50 Å
Fe ×4; neighbours 1 B at 2.18 Å, 10 Fe at 2.40–3.04 Å, 2 Nd at 2.85–2.96 Å
Fe ×2; neighbours 8 Fe at 2.55–2.65 Å, 4 Nd at 3.04–3.17 Å
Fe ×4; neighbours 2 B at 2.27–2.36 Å, 12 Fe at 2.45–3.17 Å, 2 Nd at 3.07–3.15 Å
Fe ×4; neighbours 6 Fe at 2.26–3.04 Å, 4 Nd at 2.46–3.24 Å
Fe ×4; neighbours 10 Fe at 2.40–3.00 Å, 2 Nd at 2.99–3.15 Å
Fe ×4; neighbours 10 Fe at 2.40–2.87 Å, 2 Nd at 3.16–3.22 Å
Fe ×4; neighbours 1 B at 2.15 Å, 10 Fe at 2.38–3.04 Å, 2 Nd at 2.73–2.82 Å
Fe ×4; neighbours 10 Fe at 2.26–3.03 Å, 4 Nd at 3.31–4.25 Å
Fe ×4; neighbours 2 B at 2.24–2.27 Å, 12 Fe at 2.37–3.29 Å, 2 Nd at 2.92–2.97 Å
Fe ×4; neighbours 11 Fe at 2.40–3.06 Å, 2 Nd at 2.92–3.29 Å
Fe ×4; neighbours 10 Fe at 2.29–3.23 Å, 2 Nd at 3.22–3.38 Å
Fe ×2; neighbours 8 Fe at 2.47–2.88 Å, 4 Nd at 3.04–3.12 Å
B ×4; neighbours 1 B at 1.74 Å, 6 Fe at 2.15–2.36 Å, 2 Nd at 2.91–2.95 Å
Volume 231.8 Å³ per formula unit, formation energy 62 kcal/mol

---

### Li9Cu3P8O29
Space group P-3c1 (No. 165), 98 atoms in the conventional cell
Cell: a = 9.566 Å, c = 13.511 Å
Li ×2; neighbours 6 O at 2.35 Å
Li ×12; neighbours 4 O at 1.92–2.02 Å
Li ×4; neighbours 4 O at 1.83–2.08 Å
Cu ×6; neighbours 6 O at 1.95–1.97 Å
P ×12; neighbours 4 O at 1.51–1.58 Å
P ×4; neighbours 4 O at 1.50–1.54 Å
O ×6; neighbours 2 P at 1.58 Å
O ×12; neighbours 1 P at 1.51 Å, 3 Li at 1.94–2.35 Å
O ×12; neighbours 1 P at 1.52 Å, 1 Li at 1.92 Å, 1 Cu at 1.95 Å
O ×12; neighbours 1 P at 1.52 Å, 1 Cu at 1.95 Å, 1 Li at 2.08 Å
O ×12; neighbours 1 P at 1.54 Å, 1 Cu at 1.97 Å, 1 Li at 1.98 Å
O ×4; neighbours 1 P at 1.50 Å, 1 Li at 1.83 Å
Volume 535.4 Å³ per formula unit, formation energy -2551 kcal/mol

---

### Y2PtCu
Space group Fm-3m (No. 225), 16 atoms in the conventional cell
Cell: a = 6.909 Å
Y ×8; neighbours 4 Pt at 2.99 Å, 4 Cu at 2.99 Å, 6 Y at 3.45 Å
Cu ×4; neighbours 8 Y at 2.99 Å
Pt ×4; neighbours 8 Y at 2.99 Å
Volume 82.4 Å³ per formula unit, formation energy -67 kcal/mol

---

### NaPd2Hg
Space group Fm-3m (No. 225), 16 atoms in the conventional cell
Cell: a = 6.434 Å
Na ×4; neighbours 8 Pd at 2.79 Å, 6 Hg at 3.22 Å
Hg ×4; neighbours 8 Pd at 2.79 Å, 6 Na at 3.22 Å

Dashboard Menu Icon

Search through personal/shared boards.

UGC Source Selector

Select from Listening Insights, Firehose, or Public Search to change the source of UGC when you search for content.

Search Query

Enter search terms to discover UGC.

Features of User Generated Content

To get familiar with User Generated Content, go through:

Suggest and Request Approval for User Generated Content 

If any user publishes a post with content, or with both content and media asset on your social media channel account, then you can suggest the media asset to User Generated Content (UGC) or request for approval from within the Sprinklr. For more information, see Suggest and Request Approval for User Generated Content .

UGC Assets 

Each social media asset that is suggested to UGC is listed as a UGC Asset. Based on their system status, you can perform additional actions. UGC Asset options are actions that are available for the individual. For more information, see UGC Assets .

Create and Manage User Generated Content Boards 

Each added asset can be tracked by their status assigned by the Sprinklr platform. Once an asset is newly added to the UGC, the system automatically assigns a Request Approval status. If you want to perform any further action on that image, then you can use the UGC feature to request the account owner's permission. For more information, see Create and Manage User Generated Content Boards .

UGC Request Template

Request Template helps you to customize your request Approval page that is sent to the asset account owner. The Request Approval page is sent as a link, which has the permission request for you to share the user content based on the user's approval. For more information, see UGC Request Template .

UGC Rule

UGC Rules apply to user-generated content or their associated profiles when UGC is brought into the Sprinklr platform. Rules for UGC allow you to automate your UGC workflows and create efficiencies that save time and ensure uniformity in the way that UGC is tagged, assigned, and routed. For more information, see UGC Rules .